Wednesday, November 28, 2012

Answer Me This: Two Questions For the B-to-B PR/Marketing Team

By design, marketing and PR teams are charged with increasing brand awareness and supporting business development efforts, while ultimately helping to ramp up sales of a company’s products or services.

These business-critical duties involve programs such as messaging, online marketing, media relations, direct marketing, creative collateral and content development, social media marketing, research and many other programs.

No matter the program, each B-to-B PR and marketing team member should have at least a basic understanding of two critical pieces of information:

  • the company’s ideal prospect/ideal customer
  • the unique value proposition the company delivers to the ideal customer

Question 1: Who is the Company’s Ideal Customer?
A basic understanding of a company’s ideal customer helps the PR and marketing team connect with the most optimal market segments.  The insight serves as the entire foundation of the PR, marketing and lead generation program. The exercise helps to identify the people and businesses that will benefit your organization the most. 

A range of methods help create a targeted customer profile. Techniques suggested by MarketingSherpa involve a deep dive into current customers to identify the five optimal customers, and the five “worst” customers for profiles of each to understand demographics and characteristics. Other market research efforts, from simple surveys to extremely in-depth market intelligence, provide a distinct picture of where the target market lies. Cultivating a customer mindset makes all the difference to each team member, from the team who develops and maintains the company’s website, to the staff in the booth at tradeshows.

The bottom line is that having some insight into an ideal customer profile helps the team be more effective in awareness building, lead generation and marketing.  After all, marketing programs should resonate with the prospect most likely to buy. 

Question 2: What’s the Company’s Unique Value Proposition?

The second, equally compelling question to ask each PR and marketing team member, is to clearly communicate what the company does, and the unique benefits the products/services deliver over the competition.  A value proposition speaks directly to your target audience and it tells them exactly why they should purchase your products and services.

This means every PR and marketing team member must be able to quickly articulate the concrete results a customer will get from the company’s products or services. Again, MarketingSherpa provides useful insight into the issue.  The point here is that every PR and marketing team member should have at least some insight into why the prospect should buy from the company, the specific value the product or service provides, via wording the ideal customer can easily understand.

Central to Success
It's been my experience that acquiring basic insight into these two areas proves central to the success of any organization, including nonprofits.   

Again, there are numerous resources out there, including MarketingProfs, that help discover the answers to these two questions.

For the B-to-B company, what other questions need to be explored to deliver positive business outcomes?

Saturday, November 17, 2012

Are You a Marketing Pooh or a Marketing Eeyore?

Marketing pessimist, Marketing Optimist?
This past week I attended a talk by Scott Stratten in support of his two-in-one “Book of Business Awesome/Book of Business UnAwesome.” The presentation was hosted by the Social Media Club of Detroit.   

Scott Stratten is the high-energy president of UnMarketing, a witty and passionate purveyor of spot-on advice to companies about what he terms “authentic marketing.” He is on a mission to help position brands as a trusted partner to target markets.

Marketing Yin and Yang

The book presents a clever “two in one” model. One side of the “Business Awesome” cover shows a cheery red ladybug and the subtitle “How Engaging Your Customers and Employees Can Make Your Business Thrive.”

Midway through, at page 122, you come to “the awesome end” and flip over to the other side… a parallel “unawesome” universe (think if it as Bizarro Marketing World) showcasing a bloody splattered ladybug on the cover and the subtitle “The Cost of Not Listening, Engaging or Being Great at What You Do.’

UnMarketing Scott Stratten Social Media Club of Detroit
UnMarketing's Scott Stratten talks circles of influence at Social Media Club of Detroit event, Motor City Casino
(photo credit: Deborah Edwards-Onoro) 

Here's an insightful review of the book, which says it all really. Stratten provides useful information in the short chapters, each providing as much depth as a blog post with pithy examples of either marketing done right, or marketing done very badly. The section on the blatant misuse of QR codes in marketing is especially engaging.

Which Do You Choose?
What’s interesting to me is that the book serves as a “personality” indicator – with which side do you begin?  Do you delve into the “awesome” side  showcasing the best of today’s social media marketing? Or do you delight by starting with the “unawesome” side filled with cringe-worthy examples of marketing initiatives gone astray?

Is it indicative of a marketer’s level of optimism or pessimism as to which side they flip to, considering the Yin and Yang approach?

Pooh vs. Eeyore
The decision as to which side to first select is similar to a personality test about what Winnie the Pooh character you are most like in The Hundred Acre Wood. 

Will a positive marketing “Pooh” Bear start with the Business Awesome side, and the dreary Marketing Eeyore start at Business UnAwesome?

Even despite claims as being a “realistic optimist”,  I’m most definitely a Marketing Eeyore.  I was compelled to start with the Business Unawesome side, and delighted in each of the short marketing tales of woe.

Which are you most drawn to -- Pooh Bear Business Awesome or Eeyore Business Unawesome?

Check out this online audio archive interview with Scott talking with WDET's Craig Fahle.  

Tuesday, November 13, 2012

What follows is simulation data that someone left in the page.
=====
# Crystal structures (computed, machine-learned potential, ±5 kJ/mol per atom)

KVO3
Space group Pbcm (No. 57), 20 atoms in the conventional cell
Cell: a = 5.153 Å, b = 10.595 Å, c = 5.658 Å
K ×4 at 0.0622 0.8943 0.7500
V ×4 at 0.4750 0.1600 0.7500
O ×4 at 0.3970 0.5186 0.7500
O ×4 at 0.8450 0.6489 0.7500
O ×4 at 0.5904 0.2500 0.0000
Volume 77.2 Å³ per formula unit, formation energy -1179 kJ/mol

K2CS3O
Space group P2_1/c (No. 14), 28 atoms in the conventional cell
Cell: a = 6.482 Å, b = 15.885 Å, c = 8.811 Å, β = 132.31 °
K ×4 at 0.4634 0.7938 0.3958
K ×4 at 0.6388 0.0590 0.3075
C ×4 at 0.1175 0.8721 0.9012
S ×4 at 0.9658 0.7803 0.8845
S ×4 at 0.4703 0.6168 0.5768
S ×4 at 0.8777 0.9455 0.7199
O ×4 at 0.8110 0.2137 0.4631
Volume 167.7 Å³ per formula unit, formation energy -554 kJ/mol

AgInH2P2O8
Space group P2_1/c (No. 14), 56 atoms in the conventional cell
Cell: a = 6.608 Å, b = 14.456 Å, c = 6.639 Å, β = 95.37 °
In ×4 at 0.7678 0.3928 0.6245
Ag ×4 at 0.2086 0.0712 0.4836
P ×4 at 0.7279 0.1539 0.6219
P ×4 at 0.7516 0.6176 0.5036
H ×4 at 0.4562 0.2374 0.5921
H ×4 at 0.9451 0.7183 0.6930
O ×4 at 0.7382 0.5382 0.6528
O ×4 at 0.0928 0.4009 0.6470
O ×4 at 0.4534 0.3578 0.6082
O ×4 at 0.8003 0.4022 0.9470
O ×4 at 0.7606 0.4047 0.3101
O ×4 at 0.8338 0.2470 0.6500
O ×4 at 0.4941 0.1726 0.5691
O ×4 at 0.8077 0.7086 0.6268
Volume 157.9 Å³ per formula unit, formation energy -2620 kJ/mol

NaAlTiSiS2O12
Space group Cc (No. 9), 216 atoms in the conventional cell
Cell: a = 14.611 Å, b = 8.428 Å, c = 21.600 Å, β = 90.03 °
Na ×4 at 0.0036 0.0111 0.4981
Na ×4 at 0.1695 0.5106 0.1651
Na ×4 at 0.3414 0.9960 0.8311
Ti ×4 at 0.0074 0.0122 0.6435
Ti ×4 at 0.1535 0.4999 0.3101
Ti ×4 at 0.3312 0.0029 0.9767
Al ×4 at 0.4948 0.4973 0.3552
Al ×4 at 0.1622 0.5181 0.0218
Al ×4 at 0.3361 0.0054 0.6884
Si ×4 at 0.4920 0.7876 0.7524
Si ×4 at 0.0202 0.3416 0.4188
Si ×4 at 0.1955 0.8492 0.0868
S ×4 at 0.3575 0.3530 0.7517
S ×4 at 0.1461 0.8614 0.7505
S ×4 at 0.1626 0.7826 0.4175
S ×4 at 0.3103 0.3606 0.4184
S ×4 at 0.3292 0.2916 0.0821
S ×4 at 0.4796 0.8604 0.0837
O ×4 at 0.0129 0.1791 0.6901
O ×4 at 0.4041 0.4163 0.6973
O ×4 at 0.0926 0.8765 0.6930
O ×4 at 0.4851 0.3228 0.3111
O ×4 at 0.0959 0.0843 0.3042
O ×4 at 0.4060 0.6130 0.3093
O ×4 at 0.1751 0.6938 0.3596
O ×4 at 0.0679 0.4212 0.3558
O ×4 at 0.2577 0.4005 0.3634
O ×4 at 0.1611 0.3190 0.9717
O ×4 at 0.2690 0.5820 0.9755
O ×4 at 0.0810 0.6135 0.9764
O ×4 at 0.3461 0.2027 0.0244
O ×4 at 0.2429 0.9276 0.0249
O ×4 at 0.4281 0.9038 0.0278
O ×4 at 0.3229 0.8099 0.6360
O ×4 at 0.4415 0.0675 0.6395
O ×4 at 0.2559 0.1097 0.6450
O ×4 at 0.4081 0.5989 0.5872
O ×4 at 0.4778 0.3130 0.5872
O ×4 at 0.0949 0.0588 0.5884
O ×4 at 0.0789 0.8761 0.4152
O ×4 at 0.0124 0.1559 0.4084
O ×4 at 0.4022 0.4283 0.4154
O ×4 at 0.0849 0.6012 0.2537
O ×4 at 0.1670 0.3105 0.2547
O ×4 at 0.2656 0.5773 0.2533
O ×4 at 0.2454 0.3836 0.0766
O ×4 at 0.1800 0.6641 0.0798
O ×4 at 0.0742 0.4149 0.0780
O ×4 at 0.2426 0.1099 0.9196
O ×4 at 0.3186 0.8148 0.9192
O ×4 at 0.4204 0.0727 0.9213
O ×4 at 0.4044 0.8943 0.7411
O ×4 at 0.3520 0.1795 0.7474
O ×4 at 0.2322 0.9473 0.7468
Volume 221.7 Å³ per formula unit, formation energy -4234 kJ/mol

* * *

Relaxed crystal structure (computed, ±1.2 kcal/mol per atom)

### Ce15B8N25
Space group P-1 (No. 2), 96 atoms in the conventional cell
Cell: a = 10.989 Å, b = 11.063 Å, c = 11.279 Å, α = 77.02 °, β = 80.81 °, γ = 80.10 °
Ce ×2 at 0.5901 0.4264 0.3107
Ce ×2 at 0.4227 0.9098 0.1491
Ce ×2 at 0.2007 0.0760 0.9039
=====
The page goes on here.

A Marketing Checklist Goes Up North

Our beloved cabin, located in the upper Northeast corner of Michigan, is a source of great happiness for my family and me.

One of the more enjoyable aspects is watching my husband use his considerable “Mr. Fix It” talents as he renovates the entire structure, which was in pretty bad shape when we purchased it.

His handyman pursuit necessitates numerous visits to the local hardware store.

On one such trip to the town’s family-run hardware store, we discovered a compelling business card, pictured here. (contact info blacked out for privacy reasons)

The marketer in me couldn’t resist analyzing this business card, and running it through my own homegrown four-part checklist to see if it makes for an effective sales and marketing piece – so here we go!

1) Contact Information: Does the piece of marketing collateral contain the basics like contact info, phone, email or website?  Is contact information easy to locate on the piece? You’d be very surprised how many marketing pieces like brochures, tradeshow signage and other pieces fail this basic test – even those generated by larger companies with sophisticated, well-staffed marketing departments.

  • Yes, this piece does contain the appropriate contact information for this service provider – phone and address (blacked out in the graphic for privacy reasons)

2) Compelling: Does the piece of marketing collateral effectively describe the product or service, and pull out compelling factors about the product or service?  In other words, does it reflect a unique value proposition?

  • Yes.  It is crystal clear what this service provider does. (“I Make Things and Fix Stuff”) By stressing “70 year’s experience”  in machine work and woodwork, this card emphasizes a very unique value proposition for this service provider.  The affordable rate is another compelling factor about the service.

3) Answers Why? Does the piece answer the key question “Why should I change my current solution for a new solution?”? or “Why should I buy this solution from you?”?

  • I’d say this isn’t a clear yes or no.  The impressive experience and price of this service provider is clear and compelling.  The reason to hire him over say, doing it yourself (or having a handy husband take on the fix it projects) isn’t so clear here.

4) Format:   Is the format of the sales and marketing piece effective for the target audience?  That means, if the piece is a brochure, is that the most useful format for the prospect, is it easy for them to save and refer to later?  Or would the piece be better as an electronic PDF which can be downloaded from a website.

  • Yes. this piece is appropriate and relevant in a business card format. It is conveniently displayed on the hardware counter.  The store is a natural place to distribute this sales and marketing piece to those looking for “fix it” supplies for their cabins.

3 Out of 4 Ain't Bad!
The up north business card scores a solid 3 out of 4, not too bad!

Feel free to use this handy checklist for any sales and marketing collateral you produce, or run across at your local hardware store.  

Sunday, November 4, 2012

You’ve Got Twitter, LinkedIn and Facebook. Now What?

Dear Mr. or Ms. Business-to-Business Company:
Congrats!  You’ve got your Twitter account, your LinkedIn profile and your Facebook company page up and running.
You are regularly blogging (right?) and sharing all that great original content via regular Tweets, posts and updates.  You’ve set up goals for your social media program (like increased web traffic or improved SEO results) and everything is humming along nicely.

For the sake of argument, we will assume the scenario described above.  We will also assume that you’ve set some specific goals you hope to achieve through active social media marketing.  Now it’s time to measure success!

To help get you started on the path of measuring for social media marketing success, offered here are three useful links for a “return on social” culled from all the resources available out there.

Insight from Forbes
This recent interview is a good place to start. This Forbes interview features authors of a new report on measuring social media. While the book and interview is targeted to nonprofits, this post shares useful insight for the business-to-business sector as well.  Definitely worth the read, the in-depth Q&A looks at the “secrets” to measuring a return on social media engagement.

“One Stop Shopping”
Check out this handy list of resources and blog posts from those smarty-pants at Social Media Examiner.  This information serves as “one stop shopping” for the latest in tools and techniques. You’ll see all the latest insights and background related to the importance of measuring a “return on social” from these trustworthy and knowledgeable folks

3 Can’t-Miss Tools
Now that you’ve done some background reading, your next step is to roll up your sleeves and get started.  This post from B2B Inbound Online (guest authored by yours truly) shares three basic tools for measuring social media success.